By Jack Cumming

Are you a writer? To judge by appearances, fewer and fewer of us are taught the joys and benefits of writing. What does it mean to be a writer in an age in which there are not only very few writers but almost no readers either? We live in an age of easy.

Writing for Wealth

This came to mind recently when I was reading a historical-biographical tale of a wealthy family. Not surprisingly, not only are they wealthy, but they are also all writers. The book is John Rothchild’s The Davis Dynasty: Fifty Years of Successful Investing on Wall Street. It’s about the family and descendants of Shelby Cullom Davis, whom you may remember as a onetime ambassador to Switzerland.

The founder of the family dynasty published a weekly investment review for his clients and others. Later, the task of that ritualized writing was passed down to his grandson. One day the grandson confronted his grandfather. “Why do we bother with this,” he asked, “when nobody reads it?” The rejoinder was swift: “It’s not for the readers. It’s for us. We write it for ourselves. Putting ideas on paper forces you to think things through.”

Writing for Success

There’s a bucketful of wisdom in that simple exchange. Successful people are readers, and they are writers. That’s especially true in a world of reduced literacy. Why do some people find unbelievable success, while others flounder as wage slaves in a job with no future?

Those others are often looking for the easy, royal road to riches, while the few are constantly learning and thinking, and honing their thinking by writing about it, which causes them to question their own best thinking, leading to new insights, new breakthroughs, new realities, a better world for others, and the rewards that come with success.

Writing Is Central

So it is with Senior Living Foresight. The best information is to be found in the written articles. Do you have the skill and grit to read those articles, and to let those articles inspire you to take your thinking to a new level? There is no better education than to make a habit of thoughtful reading and writing.

Andrew Carnegie, who worked continuously from age 14, realized the importance of reading, thinking, and writing. He elevated libraries as sanctuaries for self-education. He became a very wealthy man.

Unlearning School

This brings us to the unlikely topic of suggesting that you unlearn much of what you were taught in school. Did you ever receive back a graded school paper covered with red ink that labeled you as a grammatical failure? Did you let that dissuade you from loving writing and learning? Not only are graded student papers harmful to learning the love of writing, teachers also hate the grading process. It ought to be stopped. Get the horror of that red ink out of your mind. It was never warranted.

Abraham Lincoln spent no more than a month or so in school. He taught himself by reading (mostly the Bible since that was at hand), writing, and speaking. No red ink for him unless he put it there himself. He loved to preach, and he would gather his school chums around him and entertain them with his rhetoric.

It’s Not Rocket Science

Let’s substitute a little common sense for what you may have been taught. To begin, there’s no point in reading what you won’t remember. You’re not a word processor. Be more than a machine. If you’re so bored that you’re only reading to process the words, then stop.

If a boss orders you to read a lesson, take a pad and skim the reading for the key points; write them down, and memorize them; then go back and reread the lesson quickly to see if you now know it. Don’t ever waste your time over-reading.

If you are reading for information or to improve your understanding, as we hope you do when you read Senior Living Foresight, then read with skepticism. Do you agree with the author? If not, make a note of why not. That give-and-take is the essence of learning. Does the author’s thinking take you to a new level beyond the author? Write that too. You’ll soon be wiser than any of your colleagues.

Reading to Write

Reading can always lead to writing unless you’re just reading a racy story to kill time on a long flight. That can be equivalent to hours of FreeCell, though racy reading will better enhance your vocabulary and stir your libido. As people who keep diaries know, regular writing helps your thinking. Does what you wrote yesterday make sense today? If not, it’s time for rewriting.

=====
## Calculated isomers of C10H18N4O2S (isolated molecules, 298.15 K, ±0.7 kcal/mol)

isomer: ΔH relative to the lowest isomer listed (kcal/mol)
C=CN1[C@H](/C=N/O)N[C@H]2S[C@H](N(C)C)OC[C@H]21: 71.1
NNc1cc([C@H](CO)[C@@H]2CSC[C@@H]2NO)c[nH]1: 57.0
N[C@H](Nc1cnns1)[C@H]1CC[C@H](O)[C@@H](CO)C1: 13.8
O=S(=O)(Nc1ncn[nH]1)C1CCCCCCC1: 0.0


## Calculated reaction thermochemistry (gas phase, 298.15 K, machine-learned potential, ±3 kJ/mol)

reaction,type,heat of reaction (kJ/mol),ΔG (kJ/mol)
CSc1cc(C)cc(Cc2ccccc2)n1 + ClCl (chlorine) ⇌ Cc1cc(Cc2ccccc2)nc(SCCl)c1 + Cl (hydrogen chloride),chlorination of a saturated carbon,-113,-107
CSc1cc(C)cc(Cc2ccccc2)n1 + O[N+](=O)[O-] (nitric acid) ⇌ CSc1cc(C)cc(Cc2ccccc2[N+](=O)[O-])n1 + O (water),nitration of the aromatic ring with nitric acid,-124,-113
CSc1cc(C)cc(Cc2ccccc2)n1 + O[N+](=O)[O-] (nitric acid) ⇌ CSc1cc(C)cc(Cc2ccc([N+](=O)[O-])cc2)n1 + O (water),nitration of the aromatic ring with nitric acid,-130,-122
CSc1cc(C)cc(Cc2ccccc2)n1 + ClCl (chlorine) ⇌ CSc1cc(CCl)cc(Cc2ccccc2)n1 + Cl (hydrogen chloride),chlorination of a saturated carbon,-109,-103
CSc1cc(C)cc(Cc2ccccc2)n1 + ClCl (chlorine) ⇌ CSc1nc(Cc2ccccc2)cc(C)c1Cl + Cl (hydrogen chloride),chlorination of the aromatic ring,-122,-115
CSc1cc(C)cc(Cc2ccccc2)n1 + ClCl (chlorine) ⇌ CSc1cc(C)cc(Cc2ccccc2Cl)n1 + Cl (hydrogen chloride),chlorination of the aromatic ring,-127,-122
CSc1cc(C)cc(Cc2ccccc2)n1 + OO (hydrogen peroxide) ⇌ Cc1cc(Cc2ccccc2)nc(S(C)=O)c1 + O (water),oxidation of the sulfur atom with hydrogen peroxide,-206,-199
CC(=O)NCC(=O)c1cccc(C)c1 + CN (methylamine) ⇌ CN=C(CNC(C)=O)c1cccc(C)c1 + O (water),imine formation with methylamine,1,6
CC(=O)NCC(=O)c1cccc(C)c1 + O[N+](=O)[O-] (nitric acid) ⇌ CC(=O)NCC(=O)c1ccc([N+](=O)[O-])c(C)c1 + O (water),nitration of the aromatic ring with nitric acid,-113,-103
CC(=O)NCC(=O)c1cccc(C)c1 + O (water) ⇌ CC(=O)NCC(O)(O)c1cccc(C)c1,hydration of the carbonyl group,-21,31
CC(=O)NCC(=O)c1cccc(C)c1 + NO (hydroxylamine) ⇌ CC(=O)NCC(=NO)c1cccc(C)c1 + O (water),oxime formation,-39,-29
CC(=O)NCC(=O)c1cccc(C)c1 + O (water) ⇌ CC(=O)O (acetic acid) + Cc1cccc(C(=O)CN)c1,hydrolysis of the C(=O)-N bond,29,22
CC(=O)NCC(=O)c1cccc(C)c1 + O[N+](=O)[O-] (nitric acid) ⇌ CC(=O)NCC(=O)c1cccc(C)c1[N+](=O)[O-] + O (water),nitration of the aromatic ring with nitric acid,-97,-86
CC(=O)NCC(=O)c1cccc(C)c1 + C (methane) ⇌ CC (ethane) + Cc1cccc(C(=O)CNC=O)c1,exchange of groups with methane,37,37
CC(=O)NCC(=O)c1cccc(C)c1 + CO (methanol) ⇌ COC(O)(CNC(C)=O)c1cccc(C)c1,addition of methanol to the carbonyl group,-32,24
CC(=O)Nc1cc(CN)nc(C(=O)O)c1 + O[N+](=O)[O-] (nitric acid) ⇌ CC(=O)Nc1cc(CN)nc(C(=O)O)c1[N+](=O)[O-] + O (water),nitration of the aromatic ring with nitric acid,-84,-76
CC(=O)Nc1cc(CN)nc(C(=O)O)c1 + ClCl (chlorine) ⇌ NCc1cc(NC(=O)CCl)cc(C(=O)O)n1 + Cl (hydrogen chloride),chlorination of a saturated carbon,-106,-101
CC(=O)Nc1cc(CN)nc(C(=O)O)c1 ⇌ CC(=O)Nc1ccnc(CN)c1 + O=C=O (carbon dioxide),loss of carbon dioxide,-10,-56
CC(=O)Nc1cc(CN)nc(C(=O)O)c1 + C (methane) ⇌ CC (ethane) + NCc1cc(NC=O)cc(C(=O)O)n1,exchange of groups with methane,39,38
CC(=O)Nc1cc(CN)nc(C(=O)O)c1 + CN (methylamine) ⇌ CNC(=O)c1cc(NC(C)=O)cc(CN)n1 + O (water),condensation of the acid with methylamine,-37,-35
CC(=O)Nc1cc(CN)nc(C(=O)O)c1 + O (water) ⇌ CC(=O)O (acetic acid) + NCc1cc(N)cc(C(=O)O)n1,hydrolysis of the C(=O)-N bond,-4,-9
=====
Back to the article.

Do you want to stand out? Then you should always be writing about work and how it might be better. You don’t have to show your writing to anyone. It can be your private, secret friend. Still, when you reach that point of writing, thinking, rewriting, rethinking, and on and on, you’ll reach an understanding at which you know that what you’ve written can help others, too, to do better.

Going Public

When you reach that point, submit your writing to an editor, and try to find a home for it. You aren’t there to make yourself special. You’re there to help others do better. And that is a noble calling. With your message now honed, written, and rewritten, accept every speaking engagement you can get.

Start with the Toastmasters club near you, or with Rotary. The more you share your insights, the greater the clarity that you will give to your writing and speaking. With clarity comes success. You can count on that.